WASHINGTON — Work on a “minibus” of multiple federal agencies’ fiscal 2019 budgets was abruptly halted Thursday over a dispute regarding Department of Veterans Affairs health funds that critics say could cripple the agency in coming years.
A conference committee scheduled to officially launch negotiations between House and Senate lawmakers on the appropriations package was cancelled at the last minute Thursday morning for unspecified reasons. A few hours later, Senate Appropriations Committee Chairman Richard Shelby, R-Ala., acknowledged the delay was due to problems with VA funding.
In a statement, committee Vice Chairman Patrick Leahy, D-Vt., lamented the cancellation and urged a quick fix to get the budget process moving again.
“We do our veterans no favors when we make promises to them that we cannot keep,” he said.
Geometry, calculated (isolated molecules, Å, at the energy minimum)

28
C10H12N2O3S
C -1.6482 0.5650 -3.0368
H -3.8594 -1.0966 -1.0695
C -1.7359 -0.9444 -0.6959
H 3.0078 -1.6418 3.3380
H -0.4662 1.5155 0.3053
C -0.4866 0.3172 -2.3186
H 0.6945 -1.6206 0.1717
H -1.6435 1.1449 -3.9459
O -3.9878 0.9621 -4.3354
N 0.3459 1.4610 0.9119
H 4.2032 -1.3046 4.6018
C -2.8403 0.0435 -2.5608
H 0.4546 0.7148 -2.6734
H 1.6061 -0.7205 -1.0190
N -4.0750 0.2955 -3.3154
C 1.0107 0.4116 0.6628
S 4.0097 0.5387 3.1400
O -5.1124 -0.1767 -2.8754
H 2.6825 2.0371 1.9000
C -2.9088 -0.7096 -1.3999
O 2.1383 0.1153 1.3380
H 1.6909 1.1507 3.0677
H -1.7683 -1.5293 0.2132
C 3.3749 -0.8910 4.0323
C -0.5160 -0.4388 -1.1462
H 2.5852 -0.5924 4.7183
C 2.5050 1.0626 2.3505
C 0.7393 -0.6692 -0.3593

Structure: CSCOC(=N)Cc1ccc([N+](=O)[O-])cc1

16
C4H9NOS
C 0.6160 -0.1088 1.3117
S 0.0465 -0.7374 -2.4874
N 1.7599 0.4392 1.3645
H -0.5412 -1.5321 2.3884
H 0.1536 -0.2429 3.3944
H -1.2361 0.0810 2.3395
H -1.9763 0.2579 -1.6420
H -1.0109 1.4245 -2.5862
H -1.9323 0.1550 -3.4107
C 0.8585 -0.1377 -1.0223
O 0.0663 -0.4502 0.1277
H 2.0120 0.6174 2.3299
H 1.8276 -0.6274 -0.9527
H 1.0137 0.9390 -1.0689
C -0.3033 -0.4715 2.4361
C -1.3540 0.3940 -2.5220

Structure: CSCOC(C)=N

27
C7H16ClNOSi
H -0.9729 -2.5934 1.2428
H 1.4885 2.3127 -2.6302
H -2.3495 0.3844 -2.2473
C 0.6232 1.7012 -2.8898
C 1.0062 -0.6929 1.5680
H 1.5709 0.6015 2.8019
H -1.0249 1.6112 0.7657
O 0.8528 -1.1638 0.3227
H -1.9182 -0.7424 -0.9635
C -0.5775 2.0980 -0.1007
Si -0.0746 0.8450 -1.3815
H 0.4905 -1.2384 3.5601
H 1.5708 -1.0018 -1.5561
H 0.9330 0.9861 -3.6532
H -0.1241 2.3593 -3.3359
H 0.2817 2.6704 0.2472
C -1.5366 -0.2203 -1.8423
Cl -2.0893 -0.8045 2.2640
H -1.3113 2.7890 -0.5208
H 2.1860 0.2359 -0.4500
H -1.2771 -2.8848 2.9699
C 0.4709 -1.6847 2.5678
C -0.9278 -2.1641 2.2377
H -1.2683 -0.9666 -2.5917
C 1.2943 -0.3084 -0.7605
N 1.5532 0.4279 1.8035
H 1.1299 -2.5566 2.5723

Structure: C[Si](C)(C)COC(=N)CCCl

At issue is about $1.6 billion in funding needed to keep the VA Choice program afloat for another year. The program, created in 2014, is designed to help veterans more quickly get medical appointments by allowing eligible patients to receive private-sector health care at taxpayer expense.
VA Choice was set to run out of money earlier this spring, but was given a funding lifeline as part of the VA Mission Act, legislation signed into law by President Donald Trump in June which outlines reforms to all of the department’s outside health care programs over the next year.
While administrators set up those new community care programs, lawmakers allotted $5.2 billion in bridge funding for the existing VA Choice program to ensure that current users didn’t have their health care disrupted.
But that money is only expected to run until May 2019, leaving a potential $1.6 billion gap in VA’s budget planning for next year. VA officials have said the program accounts for more than 30,000 appointments per day, and outside care programs total more than a third of all VA funded medical appointments.
Democrats have pushed to remove spending caps on the department to ensure funding can be adjusted to necessary levels. But Republicans in Congress and the White House have thus far pushed against that effort, preferring instead to find cuts elsewhere in the funding package to offset the costs.
In recent years, advancing appropriations bills in either chamber before the fall has been rare, and only once in the last five years has Congress finalized any portion of federal operations by the start of that fiscal year.
The impasse now threatens the future of not just the VA budget plan, but that of energy programs, legislative branch operations and military construction all included in legislative package.
Just a day earlier, Shelby took to the Senate floor to praise his committee members for their “bipartisan cooperation” on appropriations work thus far.
“Whatever partisan fights may ensue in the coming weeks, the appropriations process should not suffer those wounds,” he said. “Thus far, it has been immune from such a fate.”
Less than 24 hours later, those fights appeared to sideline the process indefinitely. Committee officials have not released a timetable for when the conference negotiations may resume.
Leo covers Congress, Veterans Affairs and the White House for Military Times. He has covered Washington, D.C. since 2004, focusing on military personnel and veterans policies. His work has earned numerous honors, including a 2009 Polk award, a 2010 National Headliner Award, the IAVA Leadership in Journalism award and the VFW News Media award.